[Input]
# Crystal structures (calculated, ±1.2 kcal/mol per atom)

### K5Na3Nb7WO20
Space group P1 (No. 1), 144 atoms in the conventional cell
Cell: a = 11.230 Å, b = 11.276 Å, c = 17.406 Å, α = 108.74 °, β = 108.66 °, γ = 90.01 °
K: neighbours 9 to 10 O at 2.42–3.24 Å
Na: neighbours 7 to 9 O at 2.23–3.05 Å
Nb: neighbours 4 to 6 O at 1.85–2.84 Å, 0 to 1 Nb at 2.70–2.86 Å
W: neighbours 6 O at 1.94–2.20 Å
O: neighbours 0 to 3 Nb at 1.85–2.84 Å, 0 to 4 Na at 2.23–3.05 Å, 0 to 4 K at 2.42–3.24 Å, 0 to 2 W at 1.94–2.20 Å
Volume 491.1 Å³ per formula unit, formation energy -1936 kcal/mol

### Mg3Tb
Space group Fm-3m (No. 225), 16 atoms in the conventional cell
Cell: a = 7.278 Å
Tb ×4 at 0.0000 0.5000 0.0000; neighbours 14 Mg at 3.15–3.64 Å
Mg ×8 at 0.2500 0.2500 0.2500; neighbours 4 Mg at 3.15 Å, 4 Tb at 3.15 Å
Mg ×4 at 0.0000 0.0000 0.0000; neighbours 8 Mg at 3.15 Å, 6 Tb at 3.64 Å
Volume 96.4 Å³ per formula unit, formation energy -8 kcal/mol
Same arrangement of atoms: RuSi3, Mg3Y, CaZn3

### Mn2P
Space group P-62m (No. 189), 9 atoms in the conventional cell
Cell: a = 6.124 Å, c = 3.315 Å
Mn ×3 at 0.5976 0.0000 0.5000; neighbours 5 P at 2.46–2.50 Å, 12 Mn at 2.66–3.32 Å
Mn ×3 at 0.0000 0.2578 0.0000; neighbours 4 P at 2.29–2.31 Å, 10 Mn at 2.66–3.32 Å
P ×2 at 0.6667 0.3333 0.0000; neighbours 9 Mn at 2.31–2.50 Å
P ×1 at 0.0000 0.0000 0.5000; neighbours 9 Mn at 2.29–2.46 Å
Volume 35.9 Å³ per formula unit, formation energy -38 kcal/mol
Same arrangement of atoms: Pd2Si, Ti2P, Pu2Co

### FeZr6S2
Space group Pnnm (No. 58), 36 atoms in the conventional cell
Cell: a = 12.611 Å, b = 15.493 Å, c = 3.438 Å
Zr ×4 at 0.0241 0.1067 0.0000; neighbours 2 S at 2.76–2.87 Å, 1 Fe at 2.95 Å, 4 Zr at 3.14 Å
Zr ×4 at 0.4124 0.2501 0.0000; neighbours 4 S at 2.63 Å, 1 Fe at 3.13 Å, 4 Zr at 3.14–3.16 Å
Zr ×4 at 0.0898 0.5793 0.0000; neighbours 2 Fe at 2.59 Å, 1 S at 2.80 Å, 6 Zr at 3.12–3.16 Å
Zr ×4 at 0.3323 0.4833 0.0000; neighbours 2 Fe at 2.66 Å, 2 S at 2.71 Å, 2 Zr at 3.14 Å
Zr ×4 at 0.6943 0.2913 0.0000; neighbours 2 Fe at 2.62 Å, 3 S at 2.64–2.70 Å
Zr ×4 at 0.6203 0.0870 0.0000; neighbours 3 S at 2.61–2.67 Å, 4 Zr at 3.12–3.16 Å, 1 Fe at 3.17 Å
Fe ×4 at 0.2576 0.0920 0.0000; neighbours 9 Zr at 2.59–3.17 Å, 2 Fe at 3.44 Å
S ×4 at 0.0626 0.2894 0.0000; neighbours 8 Zr at 2.63–2.87 Å
S ×4 at 0.8122 0.1508 0.0000; neighbours 7 Zr at 2.61–2.76 Å
Volume 167.9 Å³ per formula unit, formation energy -187 kcal/mol

### Sb2F13
Space group P1 (No. 1), 15 atoms in the conventional cell
Cell: a = 5.451 Å, b = 6.435 Å, c = 7.408 Å, α = 115.21 °, β = 92.74 °, γ = 96.92 °
Sb ×1 at 0.8237 0.8445 0.7155; neighbours 6 F at 1.85–2.14 Å
Sb ×1 at 0.1556 0.1583 0.2872; neighbours 6 F at 1.83–2.26 Å
F ×1 at 0.5099 0.5025 0.0922
F ×1 at 0.3472 0.4101 0.9145
F ×1 at 0.0461 1.0000 0.9995; neighbours 2 Sb at 1.95–2.14 Å
F ×1 at 0.1152 0.9252 0.6241; neighbours 1 Sb at 1.86 Å
F ×1 at 0.8530 0.0647 0.3483; neighbours 1 Sb at 1.83 Å
F ×1 at 0.9365 0.5749 0.6940; neighbours 1 Sb at 1.86 Å
F ×1 at 0.0884 0.4198 0.2653; neighbours 1 Sb at 1.84 Å
F ×1 at 0.6318 0.7058 0.4696; neighbours 1 Sb at 1.85 Å
F ×1 at 0.3355 0.3241 0.5340; neighbours 1 Sb at 1.83 Å
F ×1 at 0.5806 0.7997 0.8680; neighbours 1 Sb at 1.86 Å
F ×1 at 0.5112 0.2231 0.1617; neighbours 1 Sb at 2.26 Å
F ×1 at 0.7556 0.1437 0.7902; neighbours 1 Sb at 1.85 Å
F ×1 at 0.3097 0.9037 0.2360; neighbours 1 Sb at 1.83 Å
Volume 232.0 Å³ per formula unit, formation energy -611 kcal/mol

### Ge3Sb2Te6

[To do]
Copy the lines above exactly.

[Result]
# Crystal structures (calculated, ±1.2 kcal/mol per atom)

### K5Na3Nb7WO20
Space group P1 (No. 1), 144 atoms in the conventional cell
Cell: a = 11.230 Å, b = 11.276 Å, c = 17.406 Å, α = 108.74 °, β = 108.66 °, γ = 90.01 °
K: neighbours 9 to 10 O at 2.42–3.24 Å
Na: neighbours 7 to 9 O at 2.23–3.05 Å
Nb: neighbours 4 to 6 O at 1.85–2.84 Å, 0 to 1 Nb at 2.70–2.86 Å
W: neighbours 6 O at 1.94–2.20 Å
O: neighbours 0 to 3 Nb at 1.85–2.84 Å, 0 to 4 Na at 2.23–3.05 Å, 0 to 4 K at 2.42–3.24 Å, 0 to 2 W at 1.94–2.20 Å
Volume 491.1 Å³ per formula unit, formation energy -1936 kcal/mol

### Mg3Tb
Space group Fm-3m (No. 225), 16 atoms in the conventional cell
Cell: a = 7.278 Å
Tb ×4 at 0.0000 0.5000 0.0000; neighbours 14 Mg at 3.15–3.64 Å
Mg ×8 at 0.2500 0.2500 0.2500; neighbours 4 Mg at 3.15 Å, 4 Tb at 3.15 Å
Mg ×4 at 0.0000 0.0000 0.0000; neighbours 8 Mg at 3.15 Å, 6 Tb at 3.64 Å
Volume 96.4 Å³ per formula unit, formation energy -8 kcal/mol
Same arrangement of atoms: RuSi3, Mg3Y, CaZn3

### Mn2P
Space group P-62m (No. 189), 9 atoms in the conventional cell
Cell: a = 6.124 Å, c = 3.315 Å
Mn ×3 at 0.5976 0.0000 0.5000; neighbours 5 P at 2.46–2.50 Å, 12 Mn at 2.66–3.32 Å
Mn ×3 at 0.0000 0.2578 0.0000; neighbours 4 P at 2.29–2.31 Å, 10 Mn at 2.66–3.32 Å
P ×2 at 0.6667 0.3333 0.0000; neighbours 9 Mn at 2.31–2.50 Å
P ×1 at 0.0000 0.0000 0.5000; neighbours 9 Mn at 2.29–2.46 Å
Volume 35.9 Å³ per formula unit, formation energy -38 kcal/mol
Same arrangement of atoms: Pd2Si, Ti2P, Pu2Co

### FeZr6S2
Space group Pnnm (No. 58), 36 atoms in the conventional cell
Cell: a = 12.611 Å, b = 15.493 Å, c = 3.438 Å
Zr ×4 at 0.0241 0.1067 0.0000; neighbours 2 S at 2.76–2.87 Å, 1 Fe at 2.95 Å, 4 Zr at 3.14 Å
Zr ×4 at 0.4124 0.2501 0.0000; neighbours 4 S at 2.63 Å, 1 Fe at 3.13 Å, 4 Zr at 3.14–3.16 Å
Zr ×4 at 0.0898 0.5793 0.0000; neighbours 2 Fe at 2.59 Å, 1 S at 2.80 Å, 6 Zr at 3.12–3.16 Å
Zr ×4 at 0.3323 0.4833 0.0000; neighbours 2 Fe at 2.66 Å, 2 S at 2.71 Å, 2 Zr at 3.14 Å
Zr ×4 at 0.6943 0.2913 0.0000; neighbours 2 Fe at 2.62 Å, 3 S at 2.64–2.70 Å
Zr ×4 at 0.6203 0.0870 0.0000; neighbours 3 S at 2.61–2.67 Å, 4 Zr at 3.12–3.16 Å, 1 Fe at 3.17 Å
Fe ×4 at 0.2576 0.0920 0.0000; neighbours 9 Zr at 2.59–3.17 Å, 2 Fe at 3.44 Å
S ×4 at 0.0626 0.2894 0.0000; neighbours 8 Zr at 2.63–2.87 Å
S ×4 at 0.8122 0.1508 0.0000; neighbours 7 Zr at 2.61–2.76 Å
Volume 167.9 Å³ per formula unit, formation energy -187 kcal/mol

### Sb2F13
Space group P1 (No. 1), 15 atoms in the conventional cell
Cell: a = 5.451 Å, b = 6.435 Å, c = 7.408 Å, α = 115.21 °, β = 92.74 °, γ = 96.92 °
Sb ×1 at 0.8237 0.8445 0.7155; neighbours 6 F at 1.85–2.14 Å
Sb ×1 at 0.1556 0.1583 0.2872; neighbours 6 F at 1.83–2.26 Å
F ×1 at 0.5099 0.5025 0.0922
F ×1 at 0.3472 0.4101 0.9145
F ×1 at 0.0461 1.0000 0.9995; neighbours 2 Sb at 1.95–2.14 Å
F ×1 at 0.1152 0.9252 0.6241; neighbours 1 Sb at 1.86 Å
F ×1 at 0.8530 0.0647 0.3483; neighbours 1 Sb at 1.83 Å
F ×1 at 0.9365 0.5749 0.6940; neighbours 1 Sb at 1.86 Å
F ×1 at 0.0884 0.4198 0.2653; neighbours 1 Sb at 1.84 Å
F ×1 at 0.6318 0.7058 0.4696; neighbours 1 Sb at 1.85 Å
F ×1 at 0.3355 0.3241 0.5340; neighbours 1 Sb at 1.83 Å
F ×1 at 0.5806 0.7997 0.8680; neighbours 1 Sb at 1.86 Å
F ×1 at 0.5112 0.2231 0.1617; neighbours 1 Sb at 2.26 Å
F ×1 at 0.7556 0.1437 0.7902; neighbours 1 Sb at 1.85 Å
F ×1 at 0.3097 0.9037 0.2360; neighbours 1 Sb at 1.83 Å
Volume 232.0 Å³ per formula unit, formation energy -611 kcal/mol

### Ge3Sb2Te6